The Aeortropolis concept links airlines, airports and the community together to help turn airports into more than just a place to land.

Recently, the Aerotropolis concept has started to gain traction among some. The idea is not new, but is based upon the principles of transit-oriented development and applied at a global scale. The concept creates efficiencies in land use planning around transit nodes. As the exchange of information becomes globally integrated, the predominant methods of transport used are changing to reflect this. Just as highways were the main drivers of urban development in the 20th century, and railroads in the 19th century, airports are becoming the main determinants of business location and growth in the 21st century. In 2011, Time Magazine named the Aerotropolis “One of the Ten Ideas that Will Change the World.”

Airports are traditionally seen as the link between airlines and a region,the first location a traveller visits when they arrive at their destination. Without effective land use planning, airports and the airport region generally don’t paint a positive image of a city. Through the Aerotropolis concept, airports become the destination.

As technology reduces the significance of distance, airports become more than interchange locations. They become regional centres for business, trade, education, logistics, housing, leisure and recreation. As a result, it is not uncommon to see corporate and commercial office space, retail shop fronts, hotels, theme parks, golf courses and exhibitions centres in close proximity to new airports.

'''
**Calculated enthalpies of isomers (gas phase, 298.15 K, machine-learned potential, ±0.8 kcal/mol)**

C15H22N6S:

isomer: ΔH relative to the lowest isomer listed (kcal/mol)
CC(C)[C@@]1(N(C)Cc2cnc3cnnnc3c2)SCC[C@@H]1N: 53.7
C[C@@]1(S)CC[C@@H](C#N)CC[C@H]1/C=N/c1nc(N)cc(CN)n1: 0.0

C11H13NO2:

COC(=O)/C=N/Cc1ccc(C)cc1: 0.0
CC(=O)C/C=N/COc1ccccc1: 8.7
COc1ccc(C/N=C/[C@@H]2CO2)cc1: 42.0

-----

Proton affinities (computed, isolated molecules, 298.15 K, from a machine-learned potential, ±3 kJ/mol):

N#Cc1ccccc1CO:

ion formed          atom  proton affinity (kJ/mol)
[NH+]#Cc1ccccc1CO   N     812.9
N#Cc1ccccc1C[OH2+]  O     796.2

CC(=O)OC(O)CC(=O)Cc1ccncc1:

ion formed                      atom  proton affinity (kJ/mol)
CC(=O)OC(O)CC(=O)Cc1cc[nH+]cc1  N     953.6
CC(=[OH+])OC(O)CC(=O)Cc1ccncc1  O     866.5
CC(=O)OC(O)CC(=[OH+])Cc1ccncc1  O     857.5

O=C(OCNC(=O)C1OCCCO1)c1ccccc1:

ion formed                         atom  proton affinity (kJ/mol)
O=C(OCNC(=[OH+])C1OCCCO1)c1ccccc1  O     917.6
O=C(NCOC(=[OH+])c1ccccc1)C1OCCCO1  O     874.3
'''
(end of the data)

What constitutes an Aerotropolis?

An Aerotropolis is made up of three main components: the airlines, the airport and the region. The concept links these three components together and capitalises on their positive attributes to amplify economic growth and create business opportunity around the airport.


Source: John D. Kasarda and Taoyuan Aerotropolis

Airlines connect markets. Airline routes are developed depending on the volume of air traffic, including goods and passengers, which move between markets. Globalisation, with its reduction of barriers to international trade, plays a leading role in expansion of airlines with over 25 per cent of world trade and goods being transported by air.

Airports are the physical location where the exchange of goods and services takes place. As the amount of air travel and movement of product increases each year and the consumer population of airports increases, airports are positioned at the centre of the economic development of the wider region.

The region surrounding the airport provides the reason that people are drawn to the area. This is where the economic activity that funds the growth of the airlines and the airport occurs. Development is fuelled by increased global connectivity through proximity to the airport and links to other markets in the region.

An Aerotropolis is at the centre of globalisation and increased connectivity. Just as railways and highways connect people regionally, airports connect people globally. Through technological development, opportunities have arisen to globally integrate different markets to reduce costs in the production process. Six different companies manufacture the iPhone 6 across the world; the smart phone has become the definition of global integration.

The rate of global connectivity is increasing exponentially. The Aerotropolis concept capitalises on this to create an environment that increases competition and will lead to reduced costs and positive economic growth on all three components: the airlines, the airport and the region.

What is the physical form of an Aerotropolis?

The physical form of an Aerotropolis reflects the needs of stakeholders and the market demand. Airports today present much more than aviation infrastructure. The built form of the airport and the wider Aerotropolis is made up different components serving business and leisure uses.

Within the airport, the Aerotropolis typically constitutes retail, food and leisure activities, logistics and air cargo facilities, and short-term business and office space. The airside component of the Aerotropolis is designed to serve the immediate needs of the airlines and those using them. Land uses adjacent to the airport are made up of hotels, entertainment, higher education and commercial office space to serve those staying longer.

Outside of the immediate airport city, the wider Aerotropolis typically takes the form of spine roads and clusters forming along transportation corridors stretching up to 30 kilometres out. The economic impact of the airport has been measured up to 90 kilometres from the airport in some instances. Warehouse and logistics-based businesses are still located within close proximity to the airport, but they do not define the predominant style of land use.